Programs and Groups
Transform your being through meeting your shadows and introducing varied sensed or felt experiences.
Do you have difficulty sensing who you are or what you want? Do you feel that you can meet everyone else’s needs but, when it comes to meeting your own needs, you’re unable to sense what you want? Do you have trouble expressing how you want to show up in the world? Perhaps you’re even thinking, “if I just do this or if I become that, I’ll be fine”… Guess what? The discomfort and distress you’re feeling result from your looking outside of yourself to live and receive validation.
“Ironically, we are all too often educated out of rather than into awareness of the body.” ~ Jean Houston
____________
Calculated positions (Å), relaxed molecules. Atoms in no particular order

19
C5H11NOS
N 0.933 -0.493 -0.029
H 2.447 -1.594 0.871
C 1.879 -0.688 1.062
H 2.583 0.145 1.106
H -0.740 2.085 1.095
H 0.979 -0.657 -2.087
H -1.091 -1.511 -1.694
H 0.596 1.304 1.942
H 1.399 -0.783 2.038
C -0.305 1.123 1.364
C -0.913 -0.516 -2.113
S -1.566 0.334 2.412
O 0.333 -0.467 -2.778
H -0.852 1.518 -1.425
H -1.677 -0.327 -2.865
C -1.018 0.519 -1.008
H -2.028 0.516 -0.586
H -0.921 -0.826 2.577
C -0.040 0.318 0.118

Bonds of each atom but hydrogen, with their lengths:
N1: C3 1.457, C19 1.275
C3: N1 1.457, H2 1.086, H4 1.092, H9 1.092
C10: H5 1.090, H8 1.086, S12 1.820, C19 1.507
C11: H7 1.094, O13 1.413, H15 1.089, C16 1.518
S12: C10 1.820, H18 1.337
O13: H6 0.965, C11 1.413
C16: C11 1.518, H14 1.095, H17 1.095, C19 1.505
C19: N1 1.275, C10 1.507, C16 1.505

Double bond: N1=C19

SMILES: C/N=C(\CS)CCO

Atoms in the order of the SMILES: C3, N1, C19, C10, S12, C16, C11, O13


17
C5H8O3S
C 0.393 0.609 1.074
O 1.026 2.528 -1.214
C -0.685 1.058 0.151
O -1.780 0.177 0.098
O -1.268 -1.174 -0.079
C 0.341 -0.611 1.604
H -1.119 1.998 0.501
H -0.317 -2.553 0.974
C -0.729 -1.564 1.173
H 1.178 1.315 1.297
H 1.253 0.245 -2.936
S -0.053 1.554 -1.522
H -1.526 -1.658 1.916
C 0.748 0.025 -1.998
H 1.470 -0.259 -1.235
H -0.006 -0.745 -2.134
H 1.071 -0.945 2.329

Bonds of each atom but hydrogen, with their lengths:
C1: C3 1.488, C6 1.331, H10 1.079
O2: S12 1.486
C3: C1 1.488, O4 1.406, H7 1.093, S12 1.856
O4: C3 1.406, O5 1.456
O5: O4 1.456, C9 1.418
C6: C1 1.331, C9 1.496, H17 1.082
C9: O5 1.418, C6 1.496, H8 1.090, H13 1.094
S12: O2 1.486, C3 1.856, C14 1.791
C14: H11 1.088, S12 1.791, H15 1.088, H16 1.086

Double bonds: C1=C6, O2=S12

SMILES: C[S@](=O)[C@@H]1C=CCOO1

Atoms in the order of the SMILES: C14, S12, O2, C3, C1, C6, C9, O5, O4


22
C6H10O5S
C -1.331 -0.650 1.754
C 2.415 -0.229 0.705
H -2.702 -2.258 1.831
C 0.634 1.434 -2.091
S 1.128 -1.148 -0.140
O -0.355 -0.440 2.427
C -0.483 0.615 -1.510
H 2.075 -0.033 1.720
H 1.291 2.052 -3.718
H -0.667 -0.242 -2.154
H 2.613 0.688 0.156
O 1.537 -1.273 -1.564
H -2.623 -1.281 3.311
C -2.618 -1.248 2.228
H -3.461 -0.672 1.856
O -1.376 -0.374 0.431
O 1.477 2.009 -1.451
H -1.383 1.234 -1.499
O 0.551 1.506 -3.426
C -0.176 0.183 -0.099
H 0.169 1.003 0.526
H 3.290 -0.876 0.710

Bonds of each atom but hydrogen, with their lengths:
C1: O6 1.204, C14 1.496, O16 1.352
C2: S5 1.793, H8 1.088, H11 1.087, H22 1.088
C4: C7 1.502, O17 1.205, O19 1.340
S5: C2 1.793, O12 1.487, C20 1.864
O6: C1 1.204
C7: C4 1.502, H10 1.088, H18 1.092, C20 1.507
O12: S5 1.487
C14: C1 1.496, H3 1.088, H13 1.084, H15 1.087
O16: C1 1.352, C20 1.425
O17: C4 1.205
O19: C4 1.340, H9 0.965
C20: S5 1.864, C7 1.507, O16 1.425, H21 1.087

Double bonds: C1=O6, C4=O17, S5=O12

SMILES: CC(=O)O[C@H](CC(=O)O)[S@](C)=O

Atoms in the order of the SMILES: C14, C1, O6, O16, C20, C7, C4, O17, O19, S5, C2, O12
____________
I offer the following programs to help women navigate their way back home to themselves. I have learned…in my varied studies and 25+ years in practice…that we must go inward and face our worst fears to stand firmly in who we are. There is a strong connection between the body, mind, and emotions. When you tap into that connection, you can heal more quickly and completely. Additionally, I believe you already know what is right for you; you know what you want and need. Trust your intuition. Your body communicates your answers, feelings, warnings, and other messages to you all of the time. Perhaps you’ve either forgotten or have been trained to ignore the messages so permit yourself to learn how to listen again. These programs will help you do that.
The article is interrupted here by a table of results:
# Computed vibrations (isolated molecules, harmonic)

## CC(=O)NC[C@@H](F)Cc1ccccc1, C11H14FNO

Frequencies (harmonic, cm-1): 31, 39, 40, 75, 83, 97, 112, 212, 254, 289, 327, 352, 388, 413, 431, 485, 511, 592, 616, 629, 634, 677, 716, 761, 836, 856, 862, 868, 942, 962, 988, 996, 1012, 1013, 1020, 1052, 1060, 1087, 1093, 1121, 1166, 1173, 1194, 1206, 1232, 1272, 1301, 1316, 1332, 1369, 1380, 1394, 1409, 1414, 1480, 1485, 1489, 1495, 1496, 1536, 1567, 1632, 1655, 1743, 3055, 3060, 3060, 3073, 3109, 3134, 3145, 3152, 3164, 3179, 3186, 3196, 3206, 3659
Zero-point energy: 146.7 kcal/mol
Entropy at 298.15 K (vibrations below 60 cm^-1 counted as 60): 494.6 J/(mol K)
Rotational constants (GHz): 1.099, 0.424, 0.330

## CC(=O)NC[C@@H](F)P(C)C, C6H13FNOP

Frequencies (harmonic, cm-1): 28, 39, 54, 68, 77, 158, 188, 197, 208, 246, 258, 290, 316, 413, 448, 467, 474, 622, 645, 691, 731, 774, 830, 843, 890, 914, 929, 975, 1008, 1058, 1070, 1088, 1148, 1247, 1278, 1312, 1316, 1330, 1357, 1405, 1411, 1463, 1467, 1474, 1480, 1481, 1486, 1495, 1553, 1747, 3037, 3039, 3059, 3063, 3075, 3126, 3129, 3132, 3132, 3135, 3146, 3148, 3662
Zero-point energy: 119.1 kcal/mol
Entropy at 298.15 K (vibrations below 60 cm^-1 counted as 60): 481.1 J/(mol K)
Rotational constants (GHz): 2.470, 0.511, 0.503

## CC(=O)NC[C@@H](F)c1ccc(Cl)cc1, C10H11ClFNO

Frequencies (harmonic, cm-1): 26, 35, 44, 52, 65, 89, 165, 185, 256, 284, 304, 335, 378, 413, 433, 445, 491, 511, 536, 629, 638, 647, 712, 736, 833, 839, 847, 883, 941, 970, 988, 1008, 1036, 1059, 1090, 1097, 1119, 1127, 1149, 1196, 1234, 1274, 1296, 1309, 1324, 1342, 1386, 1406, 1415, 1439, 1461, 1478, 1496, 1533, 1551, 1623, 1651, 1744, 3059, 3072, 3086, 3137, 3138, 3160, 3174, 3204, 3214, 3218, 3666
Zero-point energy: 122.5 kcal/mol
Entropy at 298.15 K (vibrations below 60 cm^-1 counted as 60): 502.6 J/(mol K)
Rotational constants (GHz): 1.854, 0.226, 0.208

## CC(=O)NC[C@@H](N)F, C4H9FN2O

Frequencies (harmonic, cm-1): 20, 50, 88, 97, 248, 274, 336, 371, 463, 476, 506, 535, 636, 644, 833, 881, 975, 990, 1010, 1037, 1060, 1149, 1197, 1216, 1273, 1327, 1339, 1394, 1408, 1464, 1480, 1496, 1510, 1557, 1674, 1752, 3033, 3058, 3103, 3139, 3148, 3157, 3524, 3618, 3654
Zero-point energy: 88.9 kcal/mol
Entropy at 298.15 K (vibrations below 60 cm^-1 counted as 60): 399.4 J/(mol K)
Rotational constants (GHz): 4.547, 0.973, 0.841

## CC(=O)O[C@@H](F)CC1CC1, C7H11FO2

Frequencies (harmonic, cm-1): 44, 51, 76, 89, 119, 161, 203, 298, 326, 395, 456, 500, 549, 616, 668, 782, 814, 839, 864, 929, 944, 987, 1023, 1049, 1060, 1073, 1078, 1093, 1145, 1156, 1191, 1205, 1228, 1257, 1284, 1314, 1401, 1405, 1426, 1441, 1474, 1480, 1486, 1487, 1521, 1826, 3052, 3067, 3100, 3126, 3142, 3143, 3149, 3175, 3184, 3230, 3243
Zero-point energy: 109.3 kcal/mol
Entropy at 298.15 K (vibrations below 60 cm^-1 counted as 60): 434.2 J/(mol K)
Rotational constants (GHz): 2.173, 0.738, 0.647

## CC(=O)OC[C@@H](F)C(C)=O, C6H9FO3

Frequencies (harmonic, cm-1): 37, 48, 56, 74, 122, 163, 178, 216, 252, 325, 409, 462, 496, 527, 604, 637, 685, 785, 908, 938, 977, 998, 1033, 1073, 1076, 1108, 1143, 1255, 1274, 1281, 1349, 1359, 1397, 1401, 1421, 1470, 1478, 1481, 1488, 1497, 1786, 1810, 3054, 3067, 3078, 3089, 3127, 3141, 3142, 3173, 3184
Zero-point energy: 93.1 kcal/mol
Entropy at 298.15 K (vibrations below 60 cm^-1 counted as 60): 446.1 J/(mol K)
Rotational constants (GHz): 2.102, 0.771, 0.737

* * *
-- end --
These offerings can be helpful for women who:
🔹 Feel numb inside their bodies or feel as if they are "living on autopilot".
🔹 Have gone through a life transition (divorce, entering middle age, suffered a miscarriage or the loss of a loved one) and feel disoriented from the event, or have experienced a life-altering event.
🔹 Want to feel more joy and engage more fully in their lives.
🔹 Doubt the value of their desires and dreams.
🔹 Feel disconnected from their female essence.
Let’s transform your being!
What would your life be like if you felt fully embodied and comfortable inside of your skin? Who would you be and how would you feel?
Do you feel disconnected from yourSelf and your life? And do you want personalized assistance in reconnecting, from the inside out? Return To Self is for you.
Learn how to connect more fully with yourSelf through one-on-one body-centered coaching, body-awareness exercises, and homework specifically designed to help you connect more fully with yourself as you live your life.
An understanding and appreciation of your shadows
The development/increased trust of your intuition
An ability to open up to and be curious about all life experiences
A deepened and stronger sense of self
A deeper acceptance of your strengths and your humanness
A refined inner compass
An ability to discern your thoughts from what your body senses
Greater ease and enjoyment of life
A greater appreciation for how you show up in your life
This is a 6-month program. The program includes the following:
➻ Two monthly 60-minute coaching sessions (Can be done in-office or virtually).
➻ One Monthly 90-minute virtual or in-office somatic session. These sessions are designed to help you ground, begin to sense your body, deepen your awareness, move through emotions, and express yourself more comfortably.
These sessions are as follows:
🔹 Month 1: Coaching and meditation
🔹 Month 2: Coaching and belly Massage
🔹 Months 3 and 4: Coaching and Transformational Breath
🔹 Months 5 and 6: Coaching/Creative inquiries that can include movement, art, or intuitive writing sessions
🔹 Tailormade homework/inquiries to be completed between sessions. These inquiries are designed to help you sense yourself…your openings, “roadblocks”, joys, challenges, and everything in between…in real time as you are living your life.
If you want to know more about this program, you can schedule a discovery call with me!
Come Home To Self
A monthly virtual growth community for women
You have a busy life. You juggle many responsibilities in order to keep your life and the lives of your loved ones running smoothly. In spite of the your busyness, you wish you could have the support of a group of women to turn to when you’re feeling fear, anger, confusion or frustration. You’d also welcome being in a group to help you celebrate life wins! This group was created for you!
Every month, we'll gather for a cozy, 90-minute virtual meet-up where I'll kick things off with a thought-provoking topic designed to inspire and challenge us. But this space is as much yours as it is mine—I warmly invite you to bring your own experiences, questions, or topics to the table. It's a time for us to truly listen, share, and, if you're open to it, offer feedback that uplifts and supports. I'm here to foster a space where your voice isn't just heard; it's cherished. Let's make each session a journey of discovery and connection, together.
Sounds intriguing?
Let's set up a telephone consultation so I can learn more about you and help you decide if these programs are for you.
“There is a force within which gives you life—seek that. In your body lies a priceless gem—Seek that. O wandering Sufi, if you want to find the greatest treasure Don’t look outside, look inside, and seek that.”
— Rumi

There is an Indian Proverb that says “Everybody is a house with four rooms; a physical, a mental, an emotional, and a spiritual. Most of us tend to live in one room most of the time but unless we go into every room every day, even if only to keep it aired, we are not a complete person." When I think of it, Natalie, I realize every appointment I’ve had with you took me into all four rooms. Natalie has so much to offer on so many levels, she is a treasure. -Jann